Write out the line below that has "### MnFe7P8O32".

'''
Crystal structures (calculated, machine-learned potential, ±3 kJ/mol per atom)

### MnFe7P8O32
Space group Pm (No. 6), 48 atoms in the conventional cell
Cell: a = 4.760 Å, b = 11.539 Å, c = 9.751 Å, β = 90.23 °
Mn ×1 at 0.9295 0.5000 0.2813; neighbours 6 O at 1.85–2.24 Å
Fe ×1 at 0.9497 0.0000 0.2729; neighbours 6 O at 1.90–2.13 Å
Fe ×1 at 0.5523 0.0000 0.7738; neighbours 6 O at 1.90–2.12 Å
Fe ×1 at 0.5503 0.5000 0.7744; neighbours 6 O at 1.91–2.13 Å
Fe ×2 at 0.4473 0.2499 0.2248; neighbours 6 O at 1.91–2.14 Å
Fe ×2 at 0.0509 0.2493 0.7257; neighbours 6 O at 1.90–2.13 Å
P ×2 at 0.8966 0.2481 0.4073; neighbours 4 O at 1.51–1.56 Å
P ×2 at 0.6055 0.2503 0.9073; neighbours 4 O at 1.51–1.56 Å
P ×1 at 0.3958 0.0000 0.0913; neighbours 4 O at 1.51–1.56 Å
P ×1 at 0.3974 0.5000 0.0969; neighbours 4 O at 1.51–1.55 Å
P ×1 at 0.0998 0.5000 0.5920; neighbours 4 O at 1.51–1.56 Å
P ×1 at 0.1043 0.0000 0.5923; neighbours 4 O at 1.51–1.56 Å
O ×2 at 0.8359 0.2485 0.5591; neighbours 1 P at 1.51 Å, 1 Fe at 1.92 Å
O ×2 at 0.7475 0.1457 0.3320; neighbours 1 P at 1.56 Å, 2 Fe at 2.02–2.14 Å
O ×2 at 0.7454 0.6490 0.3333; neighbours 1 P at 1.56 Å, 1 Mn at 2.00 Å, 1 Fe at 2.12 Å
O ×1 at 0.7874 0.5000 0.6164; neighbours 1 P at 1.51 Å, 1 Fe at 1.91 Å
O ×1 at 0.7921 0.0000 0.6179; neighbours 1 P at 1.51 Å, 1 Fe at 1.90 Å
O ×1 at 0.7146 0.5000 0.1230; neighbours 1 P at 1.53 Å, 1 Mn at 1.85 Å
O ×1 at 0.7085 0.0000 0.1166; neighbours 1 P at 1.51 Å, 1 Fe at 1.90 Å
O ×2 at 0.7529 0.1472 0.8323; neighbours 1 P at 1.56 Å, 2 Fe at 2.03–2.12 Å
O ×2 at 0.7532 0.3530 0.8318; neighbours 1 P at 1.56 Å, 2 Fe at 2.03–2.13 Å
O ×2 at 0.6668 0.2500 0.0591; neighbours 1 P at 1.51 Å, 1 Fe at 1.93 Å
O ×1 at 0.3476 0.5000 0.9437; neighbours 1 P at 1.51 Å, 1 Fe at 1.91 Å
O ×1 at 0.3347 0.0000 0.9393; neighbours 1 P at 1.51 Å, 1 Fe at 1.92 Å
O ×2 at 0.2527 0.3961 0.1685; neighbours 1 P at 1.55 Å, 1 Fe at 2.00 Å, 1 Mn at 2.24 Å
O ×2 at 0.2477 0.8971 0.1661; neighbours 1 P at 1.56 Å, 2 Fe at 2.03–2.13 Å
O ×2 at 0.2928 0.2506 0.8815; neighbours 1 P at 1.51 Å, 1 Fe at 1.90 Å
O ×2 at 0.2085 0.2488 0.3820; neighbours 1 P at 1.51 Å, 1 Fe at 1.91 Å
O ×2 at 0.2498 0.3973 0.6661; neighbours 1 P at 1.56 Å, 2 Fe at 2.04–2.13 Å
O ×2 at 0.2530 0.8971 0.6674; neighbours 1 P at 1.56 Å, 2 Fe at 2.03–2.12 Å
O ×1 at 0.1587 0.5000 0.4388; neighbours 1 P at 1.52 Å, 1 Mn at 1.88 Å
O ×1 at 0.1642 0.0000 0.4405; neighbours 1 P at 1.51 Å, 1 Fe at 1.92 Å
Volume 535.6 Å³ per formula unit, formation energy -10315 kJ/mol

### Mn3FeP4O16
Space group Pm (No. 6), 24 atoms in the conventional cell
Cell: a = 4.754 Å, b = 5.841 Å, c = 9.642 Å, β = 90.38 °
Mn ×1 at 0.0789 0.5000 0.2826; neighbours 6 O at 1.86–2.26 Å
Mn ×1 at 0.4238 0.5000 0.7810; neighbours 6 O at 1.85–2.25 Å
Mn ×1 at 0.5771 0.0000 0.2172; neighbours 6 O at 1.85–2.24 Å
Fe ×1 at 0.9395 0.0000 0.7228; neighbours 6 O at 1.91–2.14 Å
P ×1 at 0.1093 0.0000 0.4041; neighbours 4 O at 1.51–1.55 Å
P ×1 at 0.3928 0.0000 0.9081; neighbours 4 O at 1.50–1.56 Å
P ×1 at 0.6034 0.5000 0.0947; neighbours 4 O at 1.52–1.54 Å
P ×1 at 0.8931 0.5000 0.5946; neighbours 4 O at 1.52–1.55 Å
O ×1 at 0.1613 0.0000 0.5588; neighbours 1 P at 1.51 Å, 1 Fe at 1.91 Å
O ×2 at 0.2557 0.2048 0.3324; neighbours 1 P at 1.55 Å, 2 Mn at 1.98–2.24 Å
O ×1 at 0.2105 0.5000 0.6202; neighbours 1 P at 1.53 Å, 1 Mn at 1.85 Å
O ×1 at 0.2875 0.5000 0.1201; neighbours 1 P at 1.52 Å, 1 Mn at 1.86 Å
O ×2 at 0.2405 0.2029 0.8342; neighbours 1 P at 1.56 Å, 1 Mn at 2.01 Å, 1 Fe at 2.14 Å
'''

### MnFe7P8O32